Is it necessary to follow a vegan lifestyle to be an animal communicator? This is a hugely controversial and touchy subject. Yet, I want to answer this question because I’m asked it so often and have just been asked again by people in Malaysia. It’s often shortly followed by, ‘Are you vegan, Pea?’
Every animal communicator has been asked this question, often thinly veiled with an underlying challenge and a truckload of judgment, and it’s as controversial in the circle of professional animal communicators as it is outside.
This subject became the main discussion in the Species Link Journal many years ago. Someone wrote in that they couldn’t ‘trust in a process practiced by people who believe they are speaking with animals, but have no compunction about raising their fellow beings simply to slaughter and eat them.’
Worldwide Animal Communicators Offered Opinions
Animal communicators from across the world gave their opinions, which varied from ‘I eat meat and I don’t have a problem with doing so’ to ‘I’d never eat anything I can talk to.’
Some people sighted blood type O and being a hunter-gatherer as the reason they feel they have to eat meat. Some animal communicators felt the amount of protein they need can only be sourced from meat. There are athletes who follow a vegetarian or vegan diet, including Martina Navratilova who credits her ability to extend her life of competitive playing to age fifty to a strict vegan diet and Olympic runner, Carl Lewis who said, ‘I’ve found that a person does not need protein from meat to be a successful athlete. In fact, my best year of track competition was the first year I ate a vegan diet.’ In Britain, veganism has increased 350% over the past decade and by 600% in America over the last three years.
There were some animal communicators who felt that it was acceptable to eat another animal if it was done with respect, many sighting giving thanks and a blessing to the spirit of the animal before eating them. The Native American philosophy is to treat all life with dignity and honour; they’re said to do this while also using the animal as a source of food and clothing.
One communicator said, ‘In Esoteric Buddhism, it is suggested that practicing a selective form of vegetarianism will help most students achieve a clear “diamond-like” consciousness necessary for healing oneself and others, to have conscious realisations, and eventually attain the state of enlightenment.’
There is no black and white answer, no ‘should do this’ or ‘must not do that’ among professional animal communicators.
There are common beliefs within the animal communication community:
Calculated positions (Å) and forces (eV/Å, ±0.009), a distorted molecule. Atoms in the order of the SMILES, hydrogens last

## NCCC(=O)C[C@@H](O)c1ccncc1

Energy above the relaxed shape: 1.783 eV

atom x y z Fx Fy Fz
N1 2.768 1.820 0.171 -2.574 1.207 -3.842
C2 1.947 3.072 0.000 1.350 1.555 -1.218
C3 0.500 2.795 0.352 -0.644 1.414 -3.472
C4 -0.156 1.894 -0.750 0.918 1.455 0.146
O5 0.048 2.198 -1.918 -0.632 -0.881 0.876
C6 -0.925 0.662 -0.283 -0.058 1.386 -2.931
C7 0.005 -0.505 -0.413 0.514 -1.183 2.037
O8 1.020 -0.498 0.576 2.084 2.761 -1.157
C9 -0.679 -1.749 -0.091 -4.330 -3.760 -0.612
C10 -0.616 -2.514 1.115 0.642 1.766 0.375
C11 -1.404 -3.643 1.404 -0.899 3.663 -7.426
N12 -2.287 -4.088 0.475 -0.079 0.744 -0.719
C13 -2.436 -3.375 -0.709 1.085 -0.149 1.529
C14 -1.702 -2.222 -1.034 1.529 -1.100 2.658
H15 3.064 1.771 1.055 1.466 -0.328 4.225
H16 3.565 1.919 -0.417 0.641 -0.163 -0.366
H17 2.370 3.974 0.613 -0.722 -1.635 -0.945
H18 2.046 3.374 -1.125 -0.371 -0.502 2.090
H19 0.470 2.280 1.218 -0.315 -1.419 3.166
H20 -0.122 3.732 0.399 0.676 -0.832 0.088
H21 -1.816 0.609 -0.920 0.386 -0.438 -0.333
H22 -1.332 0.765 0.660 -0.230 0.165 2.300
H23 0.412 -0.596 -1.394 0.362 0.264 -0.934
H24 1.674 0.228 0.261 -0.890 -1.313 0.983
H25 -0.007 -2.079 1.920 0.002 -0.503 -0.477
H26 -1.358 -4.133 2.236 0.378 -2.764 4.815
H27 -3.156 -3.792 -1.404 0.018 0.059 0.100
H28 -1.796 -1.761 -1.976 -0.307 0.531 -0.954

Bond to hydrogen, length, relaxed length, force on H away from its neighbour:
N1–H15 0.934 1.011 4.483
N1–H16 0.995 1.011 0.713
C2–H17 1.170 1.092 -2.017
C2–H18 1.169 1.088 -2.172
C3–H19 1.008 1.090 3.454
C3–H20 1.126 1.093 -1.062
C6–H21 1.097 1.089 -0.099
C6–H22 1.032 1.090 2.208
C7–H23 1.066 1.096 0.975
O8–H24 1.027 0.976 -1.797
C10–H25 1.099 1.079 -0.547
C11–H26 0.967 1.083 5.563
C13–H27 1.084 1.083 -0.099
C14–H28 1.053 1.083 1.113

-----

## Proton affinities, calculated (isolated molecules, 298.15 K, from a machine-learned potential, ±0.6 kcal/mol)

### CN(C)c1cccc2ccc([N+](=O)[O-])cc12

ion formed: atom; proton affinity (kcal/mol)
- C[NH+](C)c1cccc2ccc([N+](=O)[O-])cc12: N; 219.2

### O=[N+]([O-])Oc1ccccn1

- O=[N+]([O-])Oc1cccc[nH+]1: N; 213.4

### O=C(Nc1cscc1OC(F)(F)F)c1ccccc1

- [OH+]=C(Nc1cscc1OC(F)(F)F)c1ccccc1: O; 212.8

### O=C(Nc1n[nH]c(CC(F)F)n1)OCCCO

- O=C(Nc1n[nH]c(CC(F)F)[nH+]1)OCCCO: N; 222.4
- O=C(Nc1nc(CC(F)F)[nH][nH+]1)OCCCO: N; 222.1
- OCCCOC(=[OH+])Nc1n[nH]c(CC(F)F)n1: O; 220.6

### COc1ccccc1CN

- COc1ccccc1C[NH3+]: N; 228.9
- The wellbeing of animals when they are still living followed by a respectful death is moreimportant than not eating them.
- Animals understand the prey/predator dynamic and that all animals are eating one another.
- There is only one Consciousness; it matters less who eats what (animal or plant) but whether they share respect, love and honour.
- Turning towards a lifestyle of vegetarianism or veganism is a step towards higher consciousness.
Computed geometry and vibrations (isolated molecules, Å, at the energy minimum)

**CC(=O)N[C@@H]1C[N@]1C(C)C, C7H14N2O**

24
C7H14N2O
C 1.2726 2.6443 1.8191
C 1.4119 1.2161 1.3529
O 1.7850 0.3138 2.0762
N 1.1011 1.0096 0.0377
C 1.3482 -0.2459 -0.5915
C 0.8207 -0.4391 -1.9590
N 0.2738 -1.2047 -0.8425
C -1.0781 -0.8483 -0.4195
C -2.0648 -1.5284 -1.3513
C -1.2635 -1.2899 1.0210
H 1.2178 2.6543 2.9020
H 0.3875 3.1206 1.4001
H 2.1481 3.2130 1.5069
H 0.8692 1.8039 -0.5292
H 2.2753 -0.7015 -0.2769
H 1.3821 -0.9916 -2.6984
H 0.2049 0.3662 -2.3509
H -1.2266 0.2390 -0.4813
H -1.9365 -2.6092 -1.3024
H -1.9126 -1.2129 -2.3835
H -3.0878 -1.2851 -1.0663
H -0.5113 -0.8426 1.6686
H -2.2531 -1.0085 1.3809
H -1.1640 -2.3731 1.0874

Vibrational wavenumbers, cm⁻¹: 28, 62, 72, 86, 154, 199, 224, 247, 268, 338, 344, 405, 423, 443, 495, 584, 630, 677, 734, 849, 899, 920, 938, 970, 972, 1000, 1050, 1061, 1082, 1120, 1126, 1159, 1192, 1209, 1228, 1273, 1334, 1366, 1378, 1390, 1408, 1412, 1423, 1477, 1490, 1496, 1497, 1503, 1511, 1520, 1534, 1765, 2962, 3036, 3040, 3052, 3087, 3113, 3116, 3122, 3125, 3129, 3172, 3189, 3201, 3656
Zero-point energy: 550 kJ/mol
Entropy at 298.15 K (vibrations below 60 cm^-1 counted as 60): 444.6 J/(mol K)
Rotational constants (GHz): 2.234, 0.837, 0.730

**CCCC#N, C4H7N**

12
C4H7N
C 1.3869 -0.0717 0.2373
C -0.0245 -0.3044 0.7520
C -1.0681 -0.2857 -0.3676
C -1.1236 1.0148 -1.0369
N -1.1440 2.0530 -1.5454
H 2.1053 -0.0890 1.0543
H 1.4653 0.8938 -0.2611
H 1.6717 -0.8436 -0.4779
H -0.0899 -1.2718 1.2501
H -0.2854 0.4540 1.4903
H -0.8333 -1.0417 -1.1175
H -2.0605 -0.5078 0.0224

Vibrational wavenumbers, cm⁻¹: 110, 175, 265, 353, 372, 556, 771, 859, 887, 934, 1073, 1110, 1135, 1263, 1297, 1368, 1383, 1428, 1481, 1499, 1511, 1516, 2296, 3041, 3055, 3061, 3095, 3111, 3121, 3128
Zero-point energy: 271 kJ/mol
Entropy at 298.15 K (vibrations below 60 cm^-1 counted as 60): 315.3 J/(mol K)
Rotational constants (GHz): 10.126, 3.292, 2.729

-----

**Vibrations (computed, isolated molecules, harmonic)**

BrC=C=CCc1ccco1, C8H7BrO

Harmonic vibrations (cm^-1): 17, 34, 94, 131, 181, 236, 287, 351, 458, 546, 610, 638, 666, 683, 746, 756, 821, 867, 878, 897, 923, 957, 1028, 1044, 1103, 1142, 1164, 1206, 1224, 1242, 1260, 1336, 1418, 1433, 1486, 1550, 1639, 2021, 3045, 3089, 3150, 3223, 3258, 3269, 3295
Zero-point energy: 331.4 kJ/mol
Entropy at 298.15 K (vibrations below 60 cm^-1 counted as 60): 420.0 J/(mol K)
Rotational constants (GHz): 2.294, 0.331, 0.298

BrCC=C=CCc1ccccc1, C11H11Br

Harmonic vibrations (cm^-1): 10, 27, 44, 67, 141, 180, 208, 286, 314, 334, 410, 482, 532, 562, 573, 619, 628, 711, 759, 768, 837, 843, 860, 897, 923, 932, 989, 1006, 1008, 1019, 1048, 1052, 1102, 1146, 1172, 1174, 1196, 1199, 1228, 1236, 1300, 1333, 1337, 1363, 1453, 1486, 1487, 1490, 1532, 1634, 1653, 2022, 3053, 3106, 3109, 3154, 3161, 3164, 3170, 3185, 3186, 3195, 3208
Zero-point energy: 486.3 kJ/mol
Entropy at 298.15 K (vibrations below 60 cm^-1 counted as 60): 461.6 J/(mol K)
Rotational constants (GHz): 1.203, 0.295, 0.249

-----

Reaction thermochemistry (calculated, isolated molecules, 298.15 K, machine-learned potential, ±3 kJ/mol)

reaction	type	heat of reaction (kJ/mol)
Nc1ccc2nc(C(=O)O)[nH]c2c1 + nitric acid, O[N+](=O)[O-] → Nc1cc([N+](=O)[O-])c2nc(C(=O)O)[nH]c2c1 + water, O	nitration of the aromatic ring with nitric acid	-106
One communicator had relayed a message from a cat on this subject, ‘All human beings are in the process of evolving into vegetarians and vegans, but some are still struggling with bodies and food desires that are adapted for the ice ages and hunting and gathering. Not everyone is evolving at the same rate. Vegans and vegetarians are evolving faster, and the ones you see now are on the leading edge of this evolution. Everyone else will catch up within the next two centuries. And we cats will have an important role to play in this new world of vegetarian humans!’
Are you vegan, Pea?
No, I’m vegetarian and have been for over 3 decades, long before I began working as an animal communicator in 2006.
The reason I became vegetarian was because I couldn’t face cruelty towards animals. I wasn’t able to sit at my parent’s dinner table and look at a piece of meat or fish on the plate; I made the connection between that piece of food and the suffering the animal had experienced in order for me to eat it. When I announced to my parents I was going to be vegetarian they laughed and called it a faze.
I attempted veganism for a short time, but I grew ill and felt my body was telling me that it was a step too far for me at that time. Now, I eat a lot of vegan meals, but not exclusively. Many of you will shoot me down for that. I’m sorry. All I can say is that I’m doing my best to be conscious of my choices, raising awareness of wellbeing, and dedicating myself in service to sharing the voices of animals.
I do eat eggs and cheese. The eggs I’m gifted by hens taste miles better than any other eggs I’ve tried. I call them gifts of gold. When I’ve been gifted eggs from a friend’s hen family she said, ‘The girls want to give you a present. Can you tell who gifted them?’ I looked at the brood of hens and was drawn to the two hens who made them for me. Through communication I’ve discovered that it matters to hens and cows whether we value their eggs or milk and show gratitude for what they share with us.
Is it essential to be vegan to practice animal communication?
I would say no it’s not because animal communication is based on intuition which is a natural attribute we’re born with, but it raises questions for me around what I’m able to accept with awareness of the expense to the animals.
· What can you live with?
· What’s truthful for you?
· What’s your conscience telling you?
I feel that animal communication will only move us towards living a vegetarian or vegan lifestyle as we become more connected to other species, appreciating their humour, wisdom and the love they share.
[a data listing, not part of this page]
**Calculated conformers (gas phase, atoms numbered as in the SMILES, hydrogens last, ±0.4 kJ/mol)**

**C#Cc1cc2ccc(CO)cc2o1**

conformer: shape | energy above the lowest (kJ/mol)
- 1: C7-C8-C9-O10 52°; C8-C9-O10-H20 55° | 0.00
- 2: C7-C8-C9-O10 -33°; C8-C9-O10-H20 173° | 5.07

**C#CC[C@@H](O)CC(C)C**

- 1: C2-C3-C4-O5 59°; C3-C4-O5-H14 -54°; C3-C4-C6-C7 -177°; C4-C6-C7-C8 -179° | 0.00
- 2: C2-C3-C4-O5 57°; C3-C4-O5-H14 -54°; C3-C4-C6-C7 60°; C4-C6-C7-C8 179° | 3.06
- 3: C2-C3-C4-O5 -66°; C3-C4-O5-H14 63°; C3-C4-C6-C7 55°; C4-C6-C7-C8 -179° | 3.50
- 4: C2-C3-C4-O5 56°; C3-C4-O5-H14 -52°; C3-C4-C6-C7 164°; C4-C6-C7-C8 -168° | 5.40
- 5: C2-C3-C4-O5 175°; C3-C4-O5-H14 -64°; C3-C4-C6-C7 -180°; C4-C6-C7-C8 175° | 6.43
By Pea Horsley, Animal Communicator